National Moratorium

The Centers for Disease Control and Prevention (CDC) took unprecedented action by issuing a temporary national moratorium on most evictions for nonpayment of rent to help prevent the spread of coronavirus.

Federal Eviction Moratorium 

The Supreme Court ruled on August 26 to end the temporary stay on a lower court ruling seeking to overturn the federal eviction moratorium issued by the Centers for Disease Control and Prevention (CDC). In doing so, the Supreme Court’s ruling invalidates the federal eviction moratorium, eliminating vital eviction protections that have kept millions of households – predominantly people of color – stably housed.

The federal eviction moratorium was a lifeline for millions of families, the last remaining federal protection keeping many safely and stably housed during the pandemic. The tragic, consequential, and entirely avoidable outcome of this ruling could be millions of people losing their homes this fall and winter, just as the delta variant ravages communities and lives.

What’s Next?

Our collective work to keep renters stably and safely housed is more important and urgent than ever. Immediate action must be taken at federal, state and local levels.

For Renters in Need of Assistance 

If you or someone you know needs emergency rental assistance:

  • Call 2-1-1 or visit 2-1-1 will connect you to a local call center that can share information about local programs that might be able to help.
  • Find your local rental assistance program using NLIHC’s database. More than 1,000 emergency rental assistance (ERA) programs have been created or expanded the pandemic, and Congress has provided $46 billion to help renters remain stably housed. If you haven’t yet, apply right away – it will take time for the money to get to you and your landlords.
  • Contact a legal aid attorney. Get further guidance from a legal aid attorney. A list of legal aid organizations can be found here and here.
  • Contact your representatives and senators. District office staff often know of available state/local resources, and it’s very important that your members of Congress hear about the housing challenges you are facing.

Immediate Federal Actions 

The Biden administration must immediately take every possible action to protect renters. HUD should implement an eviction moratorium for renters living in all federally assisted properties and FHFA should consider a moratorium for properties with a federally backed mortgage. The Department of Justice should direct courts to stop evictions for renters applying for ERA and urge courts to work with ERA programs to prioritize aid for those renters most at risk, and the Treasury Department should continue to eliminate barriers that prevent ERA programs from serving households in need.

Congress and the Biden administration must fix the gaps in our federal housing safety net – gaps that brought us to the brink of an eviction tsunami during a global pandemic – by quickly enacting long-term solutions in the infrastructure and economic recovery packages. Congress must enact the HoUSed campaign’s top priorities, including expanding rental assistance to all eligible households.

Immediate State and Local Action

With the Supreme Court striking down the eviction moratorium, state and local governments must take immediate action by:

  1. Creating or extending state and local eviction moratoriums. The newly surging Delta COVID-19 variant, low vaccination rates in communities with high eviction filings, and the slow rate of distributing ERA make the necessity of eviction moratoriums abundantly clear. Moratoriums will also provide state and local governments more time to ramp up their efforts to distribute emergency rental assistance to households in need.
  2. Quickly distributing emergency rental assistance. To date, about $5 billion of the $46 billion in emergency rental assistance provided by Congress has been spent. While some states and localities have made significant progress in distributing aid, most communities need to do more, better, and faster. State and local governments must work to ensure their ERA programs are visible, accessible, and preventive of evictions.
  3. Enacting additional renter protections. Other measures, such as right to counsel, expungement of eviction records, and just-cause eviction standards, can help protect renters now and in the long term.

Immediate ERA Program Administrator Action

With the possibility of state and local courts processing and hearing a greater number of eviction cases, it is crucial that attorneys, judges, justices of the peace and court staff are active partners in connecting landlords and tenants to the assistance they need. To improve access to ERA through state and local courts, ERA program administrators should immediately:

  1. Reduce burdensome documentation requirements.  In accordance with Treasury guidance, all ERA programs should use self-attestationscategorical eligibility criteria, and income-based proxies to determine eligibility.  Additionally, all programs should distribute assistance directly to tenants in cases where landlords are nonresponsive or uncooperative.
  2. Increase communication efforts in courts. States and local courts must act to ensure both tenants and landlords know about and have access to ERA.  ERA programs should develop relationships with attorneys, legal aid services, state and county judges, justice of the peace, and the local sheriff’s department to be active partners in connecting landlords and tenants to the assistance they need.  Courts should modify their summons information to include information on ERA and include ERA information, including links and how to apply, on court websites.
  3. Implement data sharing between courts and ERA.  Courts should develop a process to identify and stop the eviction process for cases where landlords who have applied for emergency rental assistance, have been made whole, but have not yet revoked the filing. 
  4. Be present in court.  Emergency rental assistance programs should have a presence in eviction courts, either in person or virtually, to provide information for both tenants and landlords who may not know about ERA. Ensure housing navigators in court for both tenants and landlords to provide navigation and application support.
  5. Fast track applications.  Emergency rental assistance programs should prioritize and fast track applications for tenants that are currently facing eviction and, in the queue, due to non-payment of rent as well as applications filed in court with court navigators.
  6. Increase staffing. ERA programs should utilize allowable ERA administrative and housing services allocations to hire additional staff to increase efficiency, support tenants in applications for successful completion, and decrease processing time.
  7. Contract with local community-based organizations.  ERA programs should contract with local community-based organizations to conduct outreach and engagement, provide housing navigation and application support and to distribute ERA funds to the most marginalized households.

Learn More

Join NLIHC’s national call on HoUSed: Universal, Stable, Affordable Housing every Monday at 2:30-4:00 pm ET to learn more about immediate actions you can take to keep renters safely and stably housed.

Thank you for your advocacy!

Count the lines further on that hold "C1CC1".

<<<
Bond dissociation enthalpies (calculated, isolated molecules, 298.15 K, ±1.7 kJ/mol)

**OCCNCS**

bond: radicals formed, bond dissociation enthalpy (kJ/mol)
- O-H: [O]CCNCS + hydrogen atom ([H]), 445
- N-H: OCC[N]CS + hydrogen atom ([H]), 405
- C-O: hydroxyl radical ([OH]) + [CH2]CNCS, 402
- C-H: O[CH]CNCS + hydrogen atom ([H]), 392
- C-H: OC[CH]NCS + hydrogen atom ([H]), 391
- C-H: OCCN[CH]S + hydrogen atom ([H]), 380
- S-H: OCCNC[S] + hydrogen atom ([H]), 365
- C-N: [CH2]CO + [NH]CS, 359
- C-C: [CH2]O + [CH2]NCS, 339
- C-N: [NH]CCO + [CH2]S, 328
- C-S: [CH2]NCCO + sulfanyl radical ([SH]), 289

**OCNCBr**

- O-H: [O]CNCBr + hydrogen atom ([H]), 449
- N-H: OC[N]CBr + hydrogen atom ([H]), 428
- C-H: OCN[CH]Br + hydrogen atom ([H]), 406
- C-H: O[CH]NCBr + hydrogen atom ([H]), 403
- C-O: hydroxyl radical ([OH]) + [CH2]NCBr, 391
- C-N: [CH2]O + [NH]CBr, 377
- C-N: [NH]CO + [CH2]Br, 373
- C-Br: [CH2]NCO + bromine atom ([Br]), 287

**OCNCC1CC1**

- C-H: OCNCC1[CH]C1 + hydrogen atom ([H]), 455
- C-H: OCNC[C]1CC1 + hydrogen atom ([H]), 448
- O-H: [O]CNCC1CC1 + hydrogen atom ([H]), 438
- N-H: OC[N]CC1CC1 + hydrogen atom ([H]), 402
- C-H: O[CH]NCC1CC1 + hydrogen atom ([H]), 396
- C-O: hydroxyl radical ([OH]) + [CH2]NCC1CC1, 382
- C-C: [CH2]NCO + [CH]1CC1, 381
- C-H: OCN[CH]C1CC1 + hydrogen atom ([H]), 380
- C-N: [CH2]O + [NH]CC1CC1, 354
- C-N: [NH]CO + [CH2]C1CC1, 339

**OCNCCl**

- O-H: [O]CNCCl + hydrogen atom ([H]), 449
- N-H: OC[N]CCl + hydrogen atom ([H]), 433
- C-H: OCN[CH]Cl + hydrogen atom ([H]), 405
- C-H: O[CH]NCCl + hydrogen atom ([H]), 404
- C-O: hydroxyl radical ([OH]) + [CH2]NCCl, 392
- C-N: [CH2]O + [NH]CCl, 373
- C-N: [NH]CO + [CH2]Cl, 366
- C-Cl: [CH2]NCO + chlorine atom ([Cl]), 343

**OCNCS**

- O-H: [O]CNCS + hydrogen atom ([H]), 442
- N-H: OC[N]CS + hydrogen atom ([H]), 407
- C-H: O[CH]NCS + hydrogen atom ([H]), 398
- C-O: hydroxyl radical ([OH]) + [CH2]NCS, 381
- C-H: OCN[CH]S + hydrogen atom ([H]), 380
- S-H: OCNC[S] + hydrogen atom ([H]), 364
- C-N: [CH2]O + [NH]CS, 356
- C-N: [NH]CO + [CH2]S, 329
- C-S: [CH2]NCO + sulfanyl radical ([SH]), 284

**SCNCBr**

- N-H: SC[N]CBr + hydrogen atom ([H]), 413
- C-H: SCN[CH]Br + hydrogen atom ([H]), 405
- C-H: S[CH]NCBr + hydrogen atom ([H]), 380
- S-H: [S]CNCBr + hydrogen atom ([H]), 366
- C-N: [NH]CS + [CH2]Br, 364
- C-N: [CH2]S + [NH]CBr, 341
- C-S: sulfanyl radical ([SH]) + [CH2]NCBr, 287
- C-Br: [CH2]NCS + bromine atom ([Br]), 280
>>>

8